== Request ==
Copy the lines below exactly.

== Material ==
<<<
## Polymorphs of Ba2MgHoSbO6 (calculated, from a machine-learned potential, ±7 meV/atom)

a) P1, 217.0 Å³ per formula unit, relative energy 61 meV/atom; a = 5.812 Å, b = 6.424 Å, c = 6.746 Å, α = 62.5 °, β = 83.7 °, γ = 76.3 °
   Ba: 6 O at 2.55–3.08 Å
   Ho: 6 O at 2.14–2.36 Å
   Mg: 4 O at 1.89–2.13 Å
   Sb: 3 O at 1.99 Å
   O: 0 to 1 Mg at 1.89–2.13 Å, 1 Ho at 2.14–2.36 Å, 2 Ba at 2.55–3.08 Å, 0 to 1 Sb at 1.99 Å
b) P1, 188.4 Å³ per formula unit, relative energy 0 meV/atom; a = 5.915 Å, b = 5.971 Å, c = 6.881 Å, α = 66.3 °, β = 65.8 °, γ = 61.6 °
   Ba: 7 to 8 O at 2.51–3.32 Å
   Ho: 6 O at 2.15–2.48 Å
   Mg: 4 O at 1.92–2.09 Å
   Sb: 3 O at 1.93–1.97 Å
   O: 0 to 1 Mg at 1.92–2.09 Å, 1 Ho at 2.15–2.48 Å, 2 to 3 Ba at 2.51–3.32 Å, 0 to 1 Sb at 1.93–1.97 Å
c) P1, 197.9 Å³ per formula unit, relative energy 120 meV/atom; a = 6.216 Å, b = 6.222 Å, c = 6.453 Å, α = 70.8 °, β = 67.3 °, γ = 60.8 °
   Ba: 6 to 7 O at 2.47–3.64 Å
   Ho: 6 O at 2.17–2.48 Å
   Mg: 4 O at 1.96–2.04 Å
   Sb: 3 O at 1.94–2.05 Å
   O: 0 to 1 Sb at 1.94–2.05 Å, 1 Ho at 2.17–2.48 Å, 2 to 3 Ba at 2.47–3.64 Å, 0 to 1 Mg at 1.96–2.04 Å

* * *

## Lowest-energy products of mixtures of solids, 0 K

Ho2Se3 + 2 Sm -> Ho + HoSe + 2 SmSe
Formation energies (kcal/mol): Ho2Se3 -248.1; Sm 0.0; Ho 0.0; HoSe -93.3; SmSe -104.2.
ΔE = 1×(0.0) + 1×(-93.3) + 2×(-104.2) − 1×(-248.1) − 2×(0.0) ≈ -54 ± 6 kcal/mol

Ce2O3 + MoO3 -> 2 CeO2 + MoO2
Formation energies (kcal/mol): Ce2O3 -432.6; MoO3 -180.0; CeO2 -263.7; MoO2 -140.5.
ΔE = 2×(-263.7) + 1×(-140.5) − 1×(-432.6) − 1×(-180.0) ≈ -55 ± 3 kcal/mol

2 RhF3 + 3 Mn -> 2 Rh + 3 MnF2
Formation energies (kcal/mol): RhF3 -152; Mn 0; Rh 0; MnF2 -207.
ΔE = 2×(0) + 3×(-207) − 2×(-152) − 3×(0) = -317 ± 5 kcal/mol

Ho2Se3 + 6 Li -> 2 Ho + 3 Li2Se
Formation energies (kcal/mol): Ho2Se3 -248.06; Li 0.00; Ho 0.00; Li2Se -100.55.
ΔE = 2×(0.00) + 3×(-100.55) − 1×(-248.06) − 6×(0.00) ≈ -54 ± 10 kcal/mol

* * *

Ho2Se3 + Rh: no products of lower energy found
NaBr + SnBr2: no products of lower energy found
NiSe + PtSe2: no products of lower energy found
IrF4 + MoF6: no products of lower energy found
ZnSe + NiSe: no products of lower energy found
TcBr4 + Os: no products of lower energy found
Y2Te3 + Ho2Te3: no products of lower energy found
2 SbF5 + 5 Fe -> 2 Sb + 5 FeF2   −9.08 ± 0.3 eV
2 HoCl3 + CsCl -> CsHo2Cl7   −1.66 ± 0.07 eV
3 CeF4 + Ti -> 3 CeF3 + TiF3   −8.31 ± 0.3 eV

* * *

## Polymorphs of Ho2Se3O12 (±11 kJ/mol)

a) P2_1/c, 286.9 Å³ per formula unit, energy above the lowest 0.0 kJ/mol
   Ho: 6 O at 2.20–2.27 Å
   Se: 4 O at 1.62 Å
   O: 1 Se at 1.62 Å, 1 Ho at 2.20–2.27 Å

b) C2/c, 210.8 Å³ per formula unit, energy above the lowest 34.9 kJ/mol
   Ho: 8 O at 2.26–2.51 Å
   Se: 4 O at 1.62–1.67 Å
   O: 1 Se at 1.62–1.67 Å, 1 to 2 Ho at 2.26–2.51 Å

c) R-3c, 320.5 Å³ per formula unit, energy above the lowest 13.3 kJ/mol
   Ho: 6 O at 2.22 Å
   Se: 4 O at 1.62 Å
   O: 1 Se at 1.62 Å, 1 Ho at 2.22 Å
>>>

== Reply ==
## Polymorphs of Ba2MgHoSbO6 (calculated, from a machine-learned potential, ±7 meV/atom)

a) P1, 217.0 Å³ per formula unit, relative energy 61 meV/atom; a = 5.812 Å, b = 6.424 Å, c = 6.746 Å, α = 62.5 °, β = 83.7 °, γ = 76.3 °
   Ba: 6 O at 2.55–3.08 Å
   Ho: 6 O at 2.14–2.36 Å
   Mg: 4 O at 1.89–2.13 Å
   Sb: 3 O at 1.99 Å
   O: 0 to 1 Mg at 1.89–2.13 Å, 1 Ho at 2.14–2.36 Å, 2 Ba at 2.55–3.08 Å, 0 to 1 Sb at 1.99 Å
b) P1, 188.4 Å³ per formula unit, relative energy 0 meV/atom; a = 5.915 Å, b = 5.971 Å, c = 6.881 Å, α = 66.3 °, β = 65.8 °, γ = 61.6 °
   Ba: 7 to 8 O at 2.51–3.32 Å
   Ho: 6 O at 2.15–2.48 Å
   Mg: 4 O at 1.92–2.09 Å
   Sb: 3 O at 1.93–1.97 Å
   O: 0 to 1 Mg at 1.92–2.09 Å, 1 Ho at 2.15–2.48 Å, 2 to 3 Ba at 2.51–3.32 Å, 0 to 1 Sb at 1.93–1.97 Å
c) P1, 197.9 Å³ per formula unit, relative energy 120 meV/atom; a = 6.216 Å, b = 6.222 Å, c = 6.453 Å, α = 70.8 °, β = 67.3 °, γ = 60.8 °
   Ba: 6 to 7 O at 2.47–3.64 Å
   Ho: 6 O at 2.17–2.48 Å
   Mg: 4 O at 1.96–2.04 Å
   Sb: 3 O at 1.94–2.05 Å
   O: 0 to 1 Sb at 1.94–2.05 Å, 1 Ho at 2.17–2.48 Å, 2 to 3 Ba at 2.47–3.64 Å, 0 to 1 Mg at 1.96–2.04 Å

* * *

## Lowest-energy products of mixtures of solids, 0 K

Ho2Se3 + 2 Sm -> Ho + HoSe + 2 SmSe
Formation energies (kcal/mol): Ho2Se3 -248.1; Sm 0.0; Ho 0.0; HoSe -93.3; SmSe -104.2.
ΔE = 1×(0.0) + 1×(-93.3) + 2×(-104.2) − 1×(-248.1) − 2×(0.0) ≈ -54 ± 6 kcal/mol

Ce2O3 + MoO3 -> 2 CeO2 + MoO2
Formation energies (kcal/mol): Ce2O3 -432.6; MoO3 -180.0; CeO2 -263.7; MoO2 -140.5.
ΔE = 2×(-263.7) + 1×(-140.5) − 1×(-432.6) − 1×(-180.0) ≈ -55 ± 3 kcal/mol

2 RhF3 + 3 Mn -> 2 Rh + 3 MnF2
Formation energies (kcal/mol): RhF3 -152; Mn 0; Rh 0; MnF2 -207.
ΔE = 2×(0) + 3×(-207) − 2×(-152) − 3×(0) = -317 ± 5 kcal/mol

Ho2Se3 + 6 Li -> 2 Ho + 3 Li2Se
Formation energies (kcal/mol): Ho2Se3 -248.06; Li 0.00; Ho 0.00; Li2Se -100.55.
ΔE = 2×(0.00) + 3×(-100.55) − 1×(-248.06) − 6×(0.00) ≈ -54 ± 10 kcal/mol

* * *

Ho2Se3 + Rh: no products of lower energy found
NaBr + SnBr2: no products of lower energy found
NiSe + PtSe2: no products of lower energy found
IrF4 + MoF6: no products of lower energy found
ZnSe + NiSe: no products of lower energy found
TcBr4 + Os: no products of lower energy found
Y2Te3 + Ho2Te3: no products of lower energy found
2 SbF5 + 5 Fe -> 2 Sb + 5 FeF2   −9.08 ± 0.3 eV
2 HoCl3 + CsCl -> CsHo2Cl7   −1.66 ± 0.07 eV
3 CeF4 + Ti -> 3 CeF3 + TiF3   −8.31 ± 0.3 eV

* * *

## Polymorphs of Ho2Se3O12 (±11 kJ/mol)

a) P2_1/c, 286.9 Å³ per formula unit, energy above the lowest 0.0 kJ/mol
   Ho: 6 O at 2.20–2.27 Å
   Se: 4 O at 1.62 Å
   O: 1 Se at 1.62 Å, 1 Ho at 2.20–2.27 Å

b) C2/c, 210.8 Å³ per formula unit, energy above the lowest 34.9 kJ/mol
   Ho: 8 O at 2.26–2.51 Å
   Se: 4 O at 1.62–1.67 Å
   O: 1 Se at 1.62–1.67 Å, 1 to 2 Ho at 2.26–2.51 Å

c) R-3c, 320.5 Å³ per formula unit, energy above the lowest 13.3 kJ/mol
   Ho: 6 O at 2.22 Å
   Se: 4 O at 1.62 Å
   O: 1 Se at 1.62 Å, 1 Ho at 2.22 Å